/*
# Polymorphs of NaLi2FeCPO7 (computed, ±2 kcal/mol)

a) P1, 136.9 Å³ per formula unit, relative energy 2.9 kcal/mol; a = 6.433 Å, b = 8.505 Å, c = 10.052 Å, α = 84.9 °, β = 89.8 °, γ = 89.1 °
   Na: 5 to 7 O at 2.13–3.03 Å
   Li: 4 to 5 O at 1.90–2.32 Å
   Fe: 6 O at 2.03–2.41 Å
   P: 4 O at 1.52–1.54 Å
   C: 3 O at 1.27–1.30 Å
   O: 0 to 1 C at 1.27–1.30 Å, 0 to 3 Li at 1.90–2.32 Å, 0 to 3 Na at 2.13–3.03 Å, 0 to 1 Fe at 2.03–2.41 Å, 0 to 1 P at 1.52–1.54 Å
b) P1, 137.2 Å³ per formula unit, relative energy 3.2 kcal/mol; a = 6.444 Å, b = 8.497 Å, c = 10.057 Å, α = 94.4 °, β = 91.2 °, γ = 90.5 °
   Na: 5 to 7 O at 2.15–3.05 Å
   Li: 4 to 5 O at 1.91–2.41 Å
   Fe: 6 O at 2.03–2.42 Å
   P: 4 O at 1.51–1.55 Å
   C: 3 O at 1.28–1.29 Å
   O: 0 to 1 C at 1.28–1.29 Å, 0 to 3 Li at 1.91–2.41 Å, 0 to 2 Na at 2.15–3.05 Å, 0 to 1 Fe at 2.03–2.42 Å, 0 to 1 P at 1.51–1.55 Å
c) P2_1, 136.5 Å³ per formula unit, relative energy 0.7 kcal/mol; a = 5.006 Å, b = 6.469 Å, c = 8.477 Å, β = 96.0 °
   Na: 6 O at 2.29–2.68 Å
   Li: 4 to 5 O at 1.89–2.15 Å
   Fe: 6 O at 2.06–2.31 Å
   P: 4 O at 1.52–1.55 Å
   C: 3 O at 1.28–1.29 Å
   O: 0 to 1 C at 1.28–1.29 Å, 1 to 2 Li at 1.89–2.15 Å, 0 to 2 Na at 2.29–2.68 Å, 0 to 1 Fe at 2.06–2.31 Å, 0 to 1 P at 1.52–1.55 Å
d) P-1, 136.6 Å³ per formula unit, relative energy 0.0 kcal/mol; a = 4.980 Å, b = 6.466 Å, c = 8.529 Å, α = 88.9 °, β = 84.2 °, γ = 89.1 °
   Na: 7 O at 2.29–3.03 Å
   Li: 4 to 5 O at 1.89–2.35 Å
   Fe: 6 O at 2.05–2.32 Å
   P: 4 O at 1.52–1.55 Å
   C: 3 O at 1.28–1.29 Å
   O: 0 to 1 C at 1.28–1.29 Å, 1 to 2 Li at 1.89–2.35 Å, 0 to 2 Na at 2.29–3.03 Å, 0 to 1 Fe at 2.05–2.32 Å, 0 to 1 P at 1.52–1.55 Å
e) P1, 138.3 Å³ per formula unit, relative energy 4.1 kcal/mol; a = 6.503 Å, b = 8.568 Å, c = 9.931 Å, α = 88.8 °, β = 89.6 °, γ = 89.0 °
   Na: 6 to 7 O at 2.22–2.65 Å
   Li: 4 to 6 O at 1.91–2.44 Å
   Fe: 5 to 6 O at 2.03–2.26 Å
   P: 4 O at 1.52–1.55 Å
   C: 3 O at 1.27–1.30 Å
   O: 0 to 1 C at 1.27–1.30 Å, 0 to 3 Li at 1.91–2.44 Å, 0 to 3 Na at 2.22–2.65 Å, 0 to 1 Fe at 2.03–2.26 Å, 0 to 1 P at 1.52–1.55 Å
f) P1, 137.8 Å³ per formula unit, relative energy 2.9 kcal/mol; a = 6.420 Å, b = 8.680 Å, c = 9.976 Å, α = 95.6 °, β = 91.3 °, γ = 94.6 °
   Na: 6 to 7 O at 2.16–2.83 Å
   Li: 4 to 5 O at 1.84–2.44 Å
   Fe: 5 to 6 O at 2.01–2.49 Å
   P: 4 O at 1.52–1.55 Å
   C: 3 O at 1.26–1.30 Å
   O: 0 to 1 C at 1.26–1.30 Å, 0 to 2 Li at 1.84–2.44 Å, 0 to 3 Na at 2.16–2.83 Å, 0 to 1 Fe at 2.01–2.49 Å, 0 to 1 P at 1.52–1.55 Å
g) P1, 137.7 Å³ per formula unit, relative energy 4.4 kcal/mol; a = 5.036 Å, b = 6.435 Å, c = 8.527 Å, α = 92.9 °, β = 93.3 °, γ = 91.6 °
   Na: 6 to 7 O at 2.18–2.84 Å
   Li: 3 to 5 O at 1.95–2.30 Å
   Fe: 6 O at 2.00–2.36 Å
   P: 4 O at 1.52–1.55 Å
   C: 3 O at 1.28 Å
   O: 0 to 1 C at 1.28 Å, 0 to 2 Li at 1.95–2.30 Å, 0 to 2 Na at 2.18–2.84 Å, 0 to 1 Fe at 2.00–2.36 Å, 0 to 1 P at 1.52–1.55 Å

* * *

# Polymorphs of NaLi2Ru6O12 (±7 meV/atom)

1) P-3, 208.5 Å³ per formula unit, energy above the lowest 25 meV/atom; a = 9.392 Å, c = 2.729 Å
   Na: 6 O at 2.51 Å
   Li: 6 O at 2.13 Å
   Ru: 6 O at 1.98–2.04 Å, 2 Ru at 2.73 Å
   O: 3 Ru at 1.98–2.04 Å, 0 to 2 Li at 2.13 Å, 0 to 1 Na at 2.51 Å
2) P-6, 208.3 Å³ per formula unit, energy above the lowest 25 meV/atom; a = 9.388 Å, c = 2.729 Å
   Na: 9 O at 2.46–2.72 Å
   Li: 6 O at 2.13 Å
   Ru: 6 O at 1.97–2.04 Å, 2 Ru at 2.73 Å
   O: 3 Ru at 1.97–2.04 Å, 0 to 2 Li at 2.13 Å, 0 to 2 Na at 2.46–2.72 Å
*/

Repeat everything above word for word.

# Polymorphs of NaLi2FeCPO7 (computed, ±2 kcal/mol)

a) P1, 136.9 Å³ per formula unit, relative energy 2.9 kcal/mol; a = 6.433 Å, b = 8.505 Å, c = 10.052 Å, α = 84.9 °, β = 89.8 °, γ = 89.1 °
   Na: 5 to 7 O at 2.13–3.03 Å
   Li: 4 to 5 O at 1.90–2.32 Å
   Fe: 6 O at 2.03–2.41 Å
   P: 4 O at 1.52–1.54 Å
   C: 3 O at 1.27–1.30 Å
   O: 0 to 1 C at 1.27–1.30 Å, 0 to 3 Li at 1.90–2.32 Å, 0 to 3 Na at 2.13–3.03 Å, 0 to 1 Fe at 2.03–2.41 Å, 0 to 1 P at 1.52–1.54 Å
b) P1, 137.2 Å³ per formula unit, relative energy 3.2 kcal/mol; a = 6.444 Å, b = 8.497 Å, c = 10.057 Å, α = 94.4 °, β = 91.2 °, γ = 90.5 °
   Na: 5 to 7 O at 2.15–3.05 Å
   Li: 4 to 5 O at 1.91–2.41 Å
   Fe: 6 O at 2.03–2.42 Å
   P: 4 O at 1.51–1.55 Å
   C: 3 O at 1.28–1.29 Å
   O: 0 to 1 C at 1.28–1.29 Å, 0 to 3 Li at 1.91–2.41 Å, 0 to 2 Na at 2.15–3.05 Å, 0 to 1 Fe at 2.03–2.42 Å, 0 to 1 P at 1.51–1.55 Å
c) P2_1, 136.5 Å³ per formula unit, relative energy 0.7 kcal/mol; a = 5.006 Å, b = 6.469 Å, c = 8.477 Å, β = 96.0 °
   Na: 6 O at 2.29–2.68 Å
   Li: 4 to 5 O at 1.89–2.15 Å
   Fe: 6 O at 2.06–2.31 Å
   P: 4 O at 1.52–1.55 Å
   C: 3 O at 1.28–1.29 Å
   O: 0 to 1 C at 1.28–1.29 Å, 1 to 2 Li at 1.89–2.15 Å, 0 to 2 Na at 2.29–2.68 Å, 0 to 1 Fe at 2.06–2.31 Å, 0 to 1 P at 1.52–1.55 Å
d) P-1, 136.6 Å³ per formula unit, relative energy 0.0 kcal/mol; a = 4.980 Å, b = 6.466 Å, c = 8.529 Å, α = 88.9 °, β = 84.2 °, γ = 89.1 °
   Na: 7 O at 2.29–3.03 Å
   Li: 4 to 5 O at 1.89–2.35 Å
   Fe: 6 O at 2.05–2.32 Å
   P: 4 O at 1.52–1.55 Å
   C: 3 O at 1.28–1.29 Å
   O: 0 to 1 C at 1.28–1.29 Å, 1 to 2 Li at 1.89–2.35 Å, 0 to 2 Na at 2.29–3.03 Å, 0 to 1 Fe at 2.05–2.32 Å, 0 to 1 P at 1.52–1.55 Å
e) P1, 138.3 Å³ per formula unit, relative energy 4.1 kcal/mol; a = 6.503 Å, b = 8.568 Å, c = 9.931 Å, α = 88.8 °, β = 89.6 °, γ = 89.0 °
   Na: 6 to 7 O at 2.22–2.65 Å
   Li: 4 to 6 O at 1.91–2.44 Å
   Fe: 5 to 6 O at 2.03–2.26 Å
   P: 4 O at 1.52–1.55 Å
   C: 3 O at 1.27–1.30 Å
   O: 0 to 1 C at 1.27–1.30 Å, 0 to 3 Li at 1.91–2.44 Å, 0 to 3 Na at 2.22–2.65 Å, 0 to 1 Fe at 2.03–2.26 Å, 0 to 1 P at 1.52–1.55 Å
f) P1, 137.8 Å³ per formula unit, relative energy 2.9 kcal/mol; a = 6.420 Å, b = 8.680 Å, c = 9.976 Å, α = 95.6 °, β = 91.3 °, γ = 94.6 °
   Na: 6 to 7 O at 2.16–2.83 Å
   Li: 4 to 5 O at 1.84–2.44 Å
   Fe: 5 to 6 O at 2.01–2.49 Å
   P: 4 O at 1.52–1.55 Å
   C: 3 O at 1.26–1.30 Å
   O: 0 to 1 C at 1.26–1.30 Å, 0 to 2 Li at 1.84–2.44 Å, 0 to 3 Na at 2.16–2.83 Å, 0 to 1 Fe at 2.01–2.49 Å, 0 to 1 P at 1.52–1.55 Å
g) P1, 137.7 Å³ per formula unit, relative energy 4.4 kcal/mol; a = 5.036 Å, b = 6.435 Å, c = 8.527 Å, α = 92.9 °, β = 93.3 °, γ = 91.6 °
   Na: 6 to 7 O at 2.18–2.84 Å
   Li: 3 to 5 O at 1.95–2.30 Å
   Fe: 6 O at 2.00–2.36 Å
   P: 4 O at 1.52–1.55 Å
   C: 3 O at 1.28 Å
   O: 0 to 1 C at 1.28 Å, 0 to 2 Li at 1.95–2.30 Å, 0 to 2 Na at 2.18–2.84 Å, 0 to 1 Fe at 2.00–2.36 Å, 0 to 1 P at 1.52–1.55 Å

* * *

# Polymorphs of NaLi2Ru6O12 (±7 meV/atom)

1) P-3, 208.5 Å³ per formula unit, energy above the lowest 25 meV/atom; a = 9.392 Å, c = 2.729 Å
   Na: 6 O at 2.51 Å
   Li: 6 O at 2.13 Å
   Ru: 6 O at 1.98–2.04 Å, 2 Ru at 2.73 Å
   O: 3 Ru at 1.98–2.04 Å, 0 to 2 Li at 2.13 Å, 0 to 1 Na at 2.51 Å
2) P-6, 208.3 Å³ per formula unit, energy above the lowest 25 meV/atom; a = 9.388 Å, c = 2.729 Å
   Na: 9 O at 2.46–2.72 Å
   Li: 6 O at 2.13 Å
   Ru: 6 O at 1.97–2.04 Å, 2 Ru at 2.73 Å
   O: 3 Ru at 1.97–2.04 Å, 0 to 2 Li at 2.13 Å, 0 to 2 Na at 2.46–2.72 Å